Hello, Dr. Love, my name is Regina and I’m 28 years old. Currently, I’m in a relationship and by November our relationship will be one year old. But we have been on and off and we only just recently settled a misunderstanding and since then, my guy hardly calls me. I have tried complaining but he says I should be patient with him. Each time I ask for financial assistance he will tell me to calm down, that he’s planning something. So, my fear is that I don’t know if the guy still loves me or he’s just playing games with me. He is not supportive at all. He only remembers me when he needs sex and he says that’s what I should be doing in order to keep the relationship.
REGINA, I think I need to be very blunt with you. At 28, the guy you’re dating now isn’t who you should be with. Except if my thinking and your expectations of a relationship are not quite the same. I would expect that, at your age, you would be looking for a man you can settle down with and call your own. But if you’re dating this guy only because you want his money (because you also mentioned that he doesn’t give you money) then that’s alright, But as far as being serious enough to marry you is concerned, I don’t think he’s interested in that. When a man is excited about a woman, he would look forward to hearing her voice, even if it’s once or twice in a day or two if he’s the very busy type. But not to call at all is totally unacceptable. You sound to me like a reserved type of lady. Don’t let this guy take you on a wild goose chase. Sit him down and let him know you’re fed up with his drama. Tell him you’re no longer interested in being his sex companion, he should come clean with you and let you know where you stand in his life.
Pasted in at this point: a table of results
+++
Computed enthalpies of isomers (isolated molecules, 298.15 K)

**C6H11NO2 (±0.19 kcal/mol)**

{"isomer": "CC(=O)C[C@@H]1O[C@@H]1CN", "relative_enthalpy_kcal_per_mol": 0.6}
{"isomer": "CC(=O)C[C@@H]1O[C@H]1CN", "relative_enthalpy_kcal_per_mol": 0.0}

**C9H17N7O4 (±0.9 kcal/mol)**

{"isomer": "CCO[C@@H]1NC[C@](NCn2ncnn2)([N+](=O)[O-])C[C@H]1O", "relative_enthalpy_kcal_per_mol": 69.2}
{"isomer": "C[C@@H](OCNC(=O)N[C@H]1CN1)Oc1nc(CNN)no1", "relative_enthalpy_kcal_per_mol": 30.0}
{"isomer": "CO[C@@H](CN)[C@@H](OC(=O)c1nnnn1C(N)=O)[C@@H](C)N", "relative_enthalpy_kcal_per_mol": 0.0}

**C16H16FNO3 (±0.3 kcal/mol)**

{"isomer": "C#C[C@@H]1C[C@@H](F)[C@H](OCc2ccc3ncoc3c2)CCO1", "relative_enthalpy_kcal_per_mol": 2.3}
{"isomer": "C#C[C@@H]1C[C@H](F)[C@@H](OCc2ccc3ncoc3c2)CCO1", "relative_enthalpy_kcal_per_mol": 2.0}
{"isomer": "C#C[C@@H]1C[C@@H](F)[C@@H](OCc2ccc3ncoc3c2)CCO1", "relative_enthalpy_kcal_per_mol": 1.2}
{"isomer": "C#C[C@@H]1C[C@H](F)[C@H](OCc2ccc3ncoc3c2)CCO1", "relative_enthalpy_kcal_per_mol": 0.0}

**C7H13BO3 (±0.2 kcal/mol)**

{"isomer": "C=C[C@@H](O/C=C\\CC)B(O)O", "relative_enthalpy_kcal_per_mol": 0.1}
{"isomer": "C=C[C@@H](O/C=C/CC)B(O)O", "relative_enthalpy_kcal_per_mol": 0.0}

**C3H7N (±0.2 kcal/mol)**

{"isomer": "CN1CC1", "relative_enthalpy_kcal_per_mol": 22.2}
{"isomer": "C1CNC1", "relative_enthalpy_kcal_per_mol": 16.8}
{"isomer": "C/C=C/N", "relative_enthalpy_kcal_per_mol": 0.0}

**C8H16N2O2S (±0.2 kcal/mol)**

{"isomer": "CO[C@@H]1CC[C@]2(O)NSC[C@H]2NC1", "relative_enthalpy_kcal_per_mol": 3.8}
{"isomer": "CO[C@@H]1CC[C@]2(O)NSC[C@@H]2NC1", "relative_enthalpy_kcal_per_mol": 2.7}
{"isomer": "CO[C@@H]1CC[C@@]2(O)NSC[C@H]2NC1", "relative_enthalpy_kcal_per_mol": 0.4}
{"isomer": "CO[C@@H]1CC[C@@]2(O)NSC[C@@H]2NC1", "relative_enthalpy_kcal_per_mol": 0.0}

**C13H20N2O2 (±0.3 kcal/mol)**

{"isomer": "CO[C@@](O)(c1ccc[nH]1)[C@@H]1C[C@H]2CC[C@@H]2CN1", "relative_enthalpy_kcal_per_mol": 8.8}
{"isomer": "CO[C@@](O)(c1ccc[nH]1)[C@@H]1C[C@@H]2CC[C@H]2CN1", "relative_enthalpy_kcal_per_mol": 4.3}
{"isomer": "CO[C@@](O)(c1ccc[nH]1)[C@@H]1C[C@@H]2CC[C@@H]2CN1", "relative_enthalpy_kcal_per_mol": 0.1}
{"isomer": "CO[C@@](O)(c1ccc[nH]1)[C@@H]1C[C@H]2CC[C@H]2CN1", "relative_enthalpy_kcal_per_mol": 0.0}

**C11H15OP (±0.2 kcal/mol)**

{"isomer": "CP(C)[C@@H]1C[C@@H]1/C=C\\c1ccco1", "relative_enthalpy_kcal_per_mol": 1.9}
{"isomer": "CP(C)[C@@H]1C[C@H]1/C=C\\c1ccco1", "relative_enthalpy_kcal_per_mol": 1.3}
{"isomer": "CP(C)[C@@H]1C[C@@H]1/C=C/c1ccco1", "relative_enthalpy_kcal_per_mol": 0.9}
{"isomer": "CP(C)[C@@H]1C[C@H]1/C=C/c1ccco1", "relative_enthalpy_kcal_per_mol": 0.0}

* * *

Proton affinities, computed (gas phase, 298.15 K, from a machine-learned potential, ±1.8 kJ/mol)

C#CCCP[Si](C)(C)C

| ion formed | atom | proton affinity (kJ/mol) |
| --- | --- | --- |
| C#CCC[PH2+][Si](C)(C)C | P | 944 |

C#CCPC

| ion formed | atom | proton affinity (kJ/mol) |
| --- | --- | --- |
| C#CC[PH2+]C | P | 894 |

C#CCPC(C)C

| ion formed | atom | proton affinity (kJ/mol) |
| --- | --- | --- |
| C#CC[PH2+]C(C)C | P | 910 |
+++
-- end --
Hi, Mr. Wale, please, the problem I have with my girl is that she’s not good in bed. After three rounds, she complains she’s exhausted and would never let me have another round with her. Please, help me, what can I do? Thanks, from Capo de Ist…….070347088…
-- numbers from a calculation --
=====
Relaxed molecules, computed positions (Å). Atoms in the order of the SMILES, hydrogens last

N/C=C/[C@H]1C[C@@H]1c1cccs1

Double bond: C2=C3
Aromatic bonds: C7:C8, C7:S11, C8:C9, C9:C10, C10:S11

C2=C3 E: N1 and C4 on opposite sides

atom  x (Å)   y (Å)   z (Å)
N1    1.700   1.055   4.018
C2    0.951   0.452   3.007
C3    1.283   0.404   1.713
C4    0.507   -0.337  0.694
C5    -0.973  -0.538  0.830
C6    -0.450  0.404   -0.222
C7    -0.548  0.038   -1.648
C8    -1.376  -0.864  -2.258
C9    -1.163  -0.961  -3.662
C10   -0.176  -0.128  -4.098
S11   0.502   0.769   -2.806
H12   2.385   1.716   3.691
H13   1.149   1.442   4.767
H14   0.069   -0.066  3.360
H15   2.184   0.909   1.376
H16   1.031   -1.146  0.196
H17   -1.381  -1.480  0.500
H18   -1.474  -0.094  1.677
H19   -0.558  1.457   0.003
H20   -2.120  -1.429  -1.718
H21   -1.722  -1.615  -4.314
H22   0.183   0.010   -5.103

COC(=O)CC=C=CC(N)=O

Double bonds: C3=O4, C6=C7, C7=C8, C9=O11

atom  x (Å)   y (Å)   z (Å)
C1    2.904   1.795   -1.041
O2    1.864   2.024   -0.077
C3    0.863   1.142   -0.118
O4    0.807   0.233   -0.910
C5    -0.148  1.410   0.976
C6    -1.492  0.830   0.641
C7    -1.814  -0.404  0.928
C8    -2.068  -1.672  1.127
C9    -1.684  -2.735  0.145
N10   -0.884  -2.343  -0.873
O11   -2.096  -3.873  0.281
H12   2.496   1.837   -2.047
H13   3.624   2.588   -0.881
H14   3.357   0.821   -0.878
H15   -0.198  2.481   1.154
H16   0.253   0.951   1.881
H17   -2.187  1.440   0.078
H18   -2.590  -2.026  2.005
H19   -0.571  -3.058  -1.503
H20   -0.436  -1.439  -0.887

C=CCC1=C[C@H]1c1ccc(N)cc1

Double bonds: C1=C2, C4=C5
Aromatic bonds: C7:C8, C7:C13, C8:C9, C9:C10, C10:C12, C12:C13

atom  x (Å)   y (Å)   z (Å)
C1    3.938   2.972   0.857
C2    3.117   1.928   0.769
C3    1.627   2.036   0.657
C4    1.106   1.396   -0.571
C5    1.288   0.760   -1.684
C6    -0.150  0.918   -1.253
C7    -0.924  -0.230  -0.700
C8    -0.297  -1.312  -0.080
C9    -1.031  -2.370  0.437
C10   -2.423  -2.381  0.347
N11   -3.168  -3.420  0.923
C12   -3.058  -1.305  -0.272
C13   -2.314  -0.250  -0.784
H14   5.007   2.841   0.933
H15   3.557   3.985   0.857
H16   3.525   0.924   0.763
H17   1.319   3.084   0.679
H18   1.144   1.552   1.512
H19   1.941   0.311   -2.410
H20   -0.769  1.651   -1.768
H21   0.783   -1.328  -0.003
H22   -0.522  -3.195  0.920
H23   -2.667  -4.290  0.984
H24   -4.067  -3.559  0.494
H25   -4.138  -1.292  -0.345
H26   -2.827  0.577   -1.262

C=C(C)CC(O)(O)CF

Double bond: C1=C2

atom  x (Å)   y (Å)   z (Å)
C1    0.296   1.934   -1.321
C2    -0.189  1.371   -0.209
C3    -1.522  1.746   0.363
C4    0.595   0.307   0.514
C5    0.236   -1.103  0.040
O6    0.428   -1.253  -1.338
O7    -1.104  -1.343  0.395
C8    1.137   -2.126  0.706
F9    0.643   -3.396  0.456
H10   -0.269  2.682   -1.859
H11   1.273   1.671   -1.706
H12   -1.395  2.157   1.367
H13   -2.020  2.491   -0.254
H14   -2.159  0.868   0.454
H15   1.662   0.446   0.337
H16   0.412   0.363   1.588
H17   -0.019  -0.514  -1.767
H18   -1.290  -2.256  0.152
H19   2.145   -2.068  0.303
H20   1.138   -1.977  1.784
=====
Bros Capo de Ist (what sort of name is that?) believe me, you’re an incredible character! You say you need help? Sure, I will help you, and I can tell you for free that what you need is deliverance, period! Haba! How can you say your girlfriend isn’t good enough simply because she can’t give you beyond three rounds of sex! Do you want to kill her? Seriously, I’m worried about your real intentions and plans for this girl. Most guys who come up with this sort of complaint you’re making right now usually end up using and dumping girls in your quest for a woman that can match your high libido. I am sorry for the girl you’re presently dating, I can bet my bottom dollar that no matter how much sex she gives you, chances that you’ll marry her are very slim. With you, it’s clear that sex (marathon sex for that matter) in a relationship is a priority, otherwise, the girl go hear ween! Take it easy, my brother, must you empty all the juice deposited inside her by Baba God, wetin the man wey go marry her drink when he comes?
What follows is simulation data that someone left in the article.
____________
## Geometry, calculated (gas phase, Å, at the energy minimum)

### O[C@H](CCCl)[C@H](O)c1ccncc1, C9H12ClNO2

25
O[C@H](CCCl)[C@H](O)c1ccncc1
O -0.9417 2.2014 -1.2923
C -0.6091 1.1319 -0.4074
C 0.4542 1.5499 0.5982
C 0.1706 2.8876 1.2472
Cl -1.4656 2.9353 1.9823
C -0.1549 -0.0082 -1.3161
O -1.1805 -0.3075 -2.2390
C 0.1610 -1.2468 -0.5270
C 1.4657 -1.5648 -0.1693
C 1.6978 -2.6954 0.6050
N 0.7332 -3.5140 1.0295
C -0.5161 -3.2055 0.6695
C -0.8522 -2.0976 -0.0980
H -1.5884 2.7588 -0.8529
H -1.5073 0.8023 0.1205
H 1.4204 1.6395 0.0928
H 0.5485 0.7764 1.3603
H 0.1994 3.6942 0.5219
H 0.8715 3.0982 2.0481
H 0.7480 0.3234 -1.8437
H -1.4908 0.5429 -2.5665
H 2.2955 -0.9508 -0.4933
H 2.7072 -2.9598 0.8930
H -1.2875 -3.8829 1.0119
H -1.8789 -1.9084 -0.3747

Rotational constants (GHz): 1.096, 0.390, 0.343

### O[C@@H](CCF)[C@@H](O)C(F)(F)F, C5H8F4O2

19
O[C@@H](CCF)[C@@H](O)C(F)(F)F
O -0.8790 0.9252 -0.8238
C 0.0846 0.0274 -0.2780
C 1.0890 0.8650 0.4876
C 1.7812 1.8633 -0.4106
F 2.7351 2.5506 0.3264
C -0.6170 -0.9685 0.6547
O -1.5388 -0.3236 1.4834
C -1.3034 -2.0771 -0.1323
F -0.4046 -2.7734 -0.8414
F -1.9445 -2.9268 0.6575
F -2.2005 -1.5871 -1.0093
H -1.4108 0.4539 -1.4699
H 0.5900 -0.5193 -1.0786
H 0.5817 1.3886 1.2981
H 1.8370 0.2058 0.9294
H 1.0810 2.5900 -0.8139
H 2.2973 1.3647 -1.2323
H 0.1207 -1.4677 1.2844
H -1.8991 0.4090 0.9686

Rotational constants (GHz): 2.296, 0.498, 0.491

### O[C@@H](C1CC1)[C@H](O)CCF, C7H13FO2

23
O[C@@H](C1CC1)[C@H](O)CCF
O 1.2193 1.8077 -0.9801
C 0.3664 0.6876 -0.7386
C 1.1492 -0.5915 -0.7269
C 0.5212 -1.8455 -1.2583
C 1.5959 -1.1562 -2.0507
C -0.3203 1.0061 0.5828
O 0.6465 1.1871 1.6055
C -1.2608 -0.0879 1.0417
C -2.0721 0.3292 2.2431
F -2.9439 1.3542 1.8829
H 1.8732 1.5397 -1.6295
H -0.3994 0.6313 -1.5229
H 1.8306 -0.6973 0.1059
H -0.4906 -1.7793 -1.6305
H 0.7665 -2.7767 -0.7718
H 2.5672 -1.6221 -2.1053
H 1.2889 -0.6342 -2.9466
H -0.8851 1.9330 0.4398
H 1.2725 1.8348 1.2686
H -0.6758 -0.9712 1.3046
H -1.9389 -0.3629 0.2320
H -2.6786 -0.4937 2.6174
H -1.4318 0.7078 3.0371

Rotational constants (GHz): 2.202, 0.730, 0.629

### O[C@H]([C@@H](O)CCc1ccccc1)[C@H]1CO1, C12H16O3

31
O[C@H]([C@@H](O)CCc1ccccc1)[C@H]1CO1
O 0.5679 -1.1704 -3.1870
C -0.3808 -0.6676 -2.2529
C 0.3056 -0.6640 -0.8952
O 0.7716 -1.9703 -0.5889
C 1.4285 0.3611 -0.8342
C 2.1258 0.3956 0.5285
C 1.1901 0.7817 1.6412
C 0.8861 2.1225 1.8804
C -0.0152 2.4838 2.8753
C -0.6291 1.5036 3.6485
C -0.3340 0.1644 3.4199
C 0.5691 -0.1921 2.4235
C -1.6064 -1.5318 -2.2598
C -2.9378 -0.9380 -2.3183
O -2.3340 -1.4841 -3.4967
H 0.0991 -1.3292 -4.0107
H -0.6676 0.3546 -2.5221
H -0.4419 -0.4296 -0.1346
H 1.2532 -2.2704 -1.3670
H 1.0105 1.3472 -1.0553
H 2.1551 0.1332 -1.6165
H 2.5507 -0.5865 0.7326
H 2.9510 1.1074 0.4813
H 1.3657 2.8900 1.2851
H -0.2342 3.5279 3.0507
H -1.3279 1.7821 4.4244
H -0.8048 -0.6035 4.0179
H 0.7931 -1.2354 2.2408
H -1.4876 -2.5273 -1.8499
H -3.7858 -1.4952 -1.9444
H -3.0360 0.1403 -2.3167

Rotational constants (GHz): 1.051, 0.305, 0.273

### O[C@H](CCc1ccccc1)[C@H](O)OC(F)(F)F, C11H13F3O3

30
O[C@H](CCc1ccccc1)[C@H](O)OC(F)(F)F
O -0.6153 1.6079 1.4770
C 0.3490 0.7629 0.8574
C 0.2974 -0.5839 1.5461
C -1.0548 -1.2819 1.3724
C -1.3742 -1.5644 -0.0706
C -2.2647 -0.7595 -0.7796
C -2.5203 -0.9943 -2.1275
C -1.8859 -2.0410 -2.7854
C -0.9973 -2.8533 -2.0875
C -0.7453 -2.6143 -0.7420
C 1.7143 1.4169 0.9990
O 2.0235 1.7149 2.3053
O 1.6158 2.6305 0.2092
C 2.7492 3.0502 -0.3698
F 2.5113 4.2102 -0.9581
F 3.7511 3.2080 0.4921
F 3.1795 2.1912 -1.3051
____________
-- end --
Sex is not everything, my brother. If you really love this girl, and you feel she’s not matching your high sex drive, then you come down to match hers because I’m almost certain she also probably had to step up her own to meet you at three rounds. If she’s done well enough to go three rounds with you, then be patient with her.
DEAR DOCTOR, my name is Florence and I’m 17 years old. I have a boyfriend that’s 23 years old but all he’s after is sex which I don’t like because I’ve done it before. He’s always forcing me to do it. At first, I took him as a casual friend and then fell in love with him, but my fear now is that he’s always after sex. Please, help me and don’t publish my number, pleeeeeass..
Dear Florence, to start with, at seventeen, you should not be talking about boyfriends and sex. At your age, you should be fully focused on your studies. You should preoccupy yourself with how you should get into the university (that’s if you’re not an undergraduate yet). If you must have a boyfriend, choose one that will help you grow intellectually and with whom you can develop a relationship devoid of sex. The last thing you need now is a boyfriend whose only intention is to turn you into a sex toy, or worse still, he wants to get you pregnant and turn you into a young mother at age seventeen. You shouldn’t be looking for a friend who only needs you to satisfy his sexual cravings, you need friends who can make sensible and positive contributions to your life.